Keep only the lines further on with "Na2In2P2SO12".

<<<
# Na2Z2P2SO12 in Cc (No. 9): Z = Al, Ga and In (calculated, ±3 kJ/mol per atom)

- Na2Al2P2SO12: a 14.456 Å, b 8.356 Å, c 8.534 Å, β 124.3 °, Z–O distance 1.81 Å, formation energy from the elements -4836 kJ/mol
- Na2Ga2P2SO12: a 14.716 Å, b 8.506 Å, c 8.630 Å, β 124.4 °, Z–O distance 1.87 Å, formation energy from the elements -4190 kJ/mol
- Na2In2P2SO12: a 15.302 Å, b 8.872 Å, c 8.940 Å, β 124.6 °, Z–O distance 2.04 Å, formation energy from the elements -4086 kJ/mol

* * *

# Crystal structures of Na2MgS2O12 (±3 kcal/mol)

A) P2_1/c, 251.2 Å³ per formula unit, relative energy 9.6 kcal/mol
   Na: 5 O at 2.19–2.82 Å
   Mg: 6 O at 1.95–2.48 Å
   S: 4 O at 1.45–1.49 Å
   O: 0 to 1 S at 1.45–1.49 Å, 0 to 2 Na at 2.19–2.82 Å, 0 to 1 Mg at 1.95–2.48 Å, 0 to 1 O at 1.20 Å

B) P2_1/c, 221.5 Å³ per formula unit, relative energy 0.0 kcal/mol
   Na: 7 O at 2.30–2.69 Å
   Mg: 6 O at 2.03–2.16 Å
   S: 4 O at 1.46–1.49 Å
   O: 0 to 1 S at 1.46–1.49 Å, 0 to 1 Mg at 2.03–2.16 Å, 0 to 2 Na at 2.30–2.69 Å, 0 to 1 O at 1.20 Å

* * *

Relaxed crystal structure (calculated, machine-learned potential, ±1.2 kcal/mol per atom)

### CH6N2S2
Space group Pca2_1 (No. 29), 44 atoms in the conventional cell
Cell: a = 8.122 Å, b = 5.571 Å, c = 10.572 Å
H ×4 at 0.7589 0.8552 0.2496
H ×4 at 0.7965 0.0555 0.1277
H ×4 at 0.3128 0.6145 0.4809
H ×4 at 0.3002 0.3124 0.4824
H ×4 at 0.1543 0.4728 0.4097
H ×4 at 0.1661 0.4821 0.5684
C ×4 at 0.9134 0.1326 0.2937
S ×4 at 0.9503 0.0342 0.4450
S ×4 at 0.9958 0.3970 0.2381
N ×4 at 0.8169 0.0047 0.2181
N ×4 at 0.2337 0.4702 0.4862
Volume 119.6 Å³ per formula unit, formation energy -56 kcal/mol
>>>

- Na2In2P2SO12: a 15.302 Å, b 8.872 Å, c 8.940 Å, β 124.6 °, Z–O distance 2.04 Å, formation energy from the elements -4086 kJ/mol